Copy the lines further on from the one with "0.6767 0.7091" on.

~~~
# Relaxed crystal structures (calculated, machine-learned potential, ±0.7 kcal/mol per atom)

### KPrMnWO6
Space group F-43m (No. 216), 40 atoms in the conventional cell
Cell: a = 7.951 Å
K ×4 at 0.5000 0.5000 0.5000
Pr ×4 at 0.0000 0.0000 0.0000
Mn ×4 at 0.2500 0.2500 0.7500
W ×4 at 0.2500 0.7500 0.7500
O ×24 at 0.2500 0.7500 0.9890
Volume 125.7 Å³ per formula unit, formation energy -591 kcal/mol
Same arrangement of atoms: SrEuZrVO6, NaLaMnWO6, KSrBiZrO6, NaPrGaHfO6

### K2MnS2O12
Space group P1 (No. 1), 34 atoms in the conventional cell
Cell: a = 7.200 Å, b = 7.530 Å, c = 10.432 Å, α = 101.21 °, β = 91.56 °, γ = 104.69 °
K ×1 at 0.3850 0.6840 0.9297
K ×1 at 0.5815 0.3275 0.1098
K ×1 at 0.2301 0.8307 0.4798
K ×1 at 0.8239 0.0697 0.5926
Mn ×1 at 0.0416 0.9816 0.1733
Mn ×1 at 0.5984 0.4273 0.4904
S ×1 at 0.3527 0.1311 0.7636
S ×1 at 0.8642 0.6355 0.7208
S ×1 at 0.6455 0.8824 0.2432
S ×1 at 0.1426 0.3997 0.2041
O ×1 at 0.4601 0.3185 0.8443
O ×1 at 0.7163 0.6815 0.8004
O ×1 at 0.6767 0.7091 0.1720
O ×1 at 0.2730 0.4826 0.1163
O ×1 at 0.4780 0.0351 0.6888
O ×1 at 0.7600 0.4318 0.6250
O ×1 at 0.5769 0.8775 0.3721
O ×1 at 0.1809 0.4967 0.3394
O ×1 at 0.1915 0.1412 0.6834
O ×1 at 0.9199 0.7570 0.6278
O ×1 at 0.8596 0.0222 0.2799
O ×1 at 0.2065 0.2070 0.2067
O ×1 at 0.2951 0.0503 0.8820
O ×1 at 0.0220 0.5973 0.7875
O ×1 at 0.5450 0.9722 0.1642
O ×1 at 0.9433 0.3420 0.1559
O ×1 at 0.9669 0.9269 0.0251
O ×1 at 0.1456 0.8436 0.2231
O ×1 at 0.7557 0.1185 0.9110
O ×1 at 0.8926 0.2125 0.8692
O ×1 at 0.4794 0.6060 0.5572
O ×1 at 0.3422 0.5695 0.6275
O ×1 at 0.4388 0.2344 0.4603
O ×1 at 0.7086 0.4972 0.3738
Volume 267.4 Å³ per formula unit, formation energy -540 kcal/mol

* * *

Mixtures of solids and their lowest-energy products at 0 K (computed, from a machine-learned potential)

As2Te3 + La2Te3 = 2 As + 2 LaTe3   -0.67 ± 0.4 eV
FeBr2 + EuBr3: no products of lower energy found
2 CeCl3 + 3 Sm = 2 Ce + 3 SmCl2   -2.99 ± 0.2 eV
Co2S3 + SnS2: no products of lower energy found

* * *

2 Re2O7 + 2 MnO2 ⟶ O2 + 2 MnRe2O8   -0.24 ± 0.5 eV
OsBr4 + HoBr3: no products of lower energy found
Nd2Se3 + Ru: no products of lower energy found
Tm2S3 + Sn: no products of lower energy found
BeO + K: no products of lower energy found
Ho2Te3 + K2Te: no products of lower energy found
~~~

O ×1 at 0.6767 0.7091 0.1720
O ×1 at 0.2730 0.4826 0.1163
O ×1 at 0.4780 0.0351 0.6888
O ×1 at 0.7600 0.4318 0.6250
O ×1 at 0.5769 0.8775 0.3721
O ×1 at 0.1809 0.4967 0.3394
O ×1 at 0.1915 0.1412 0.6834
O ×1 at 0.9199 0.7570 0.6278
O ×1 at 0.8596 0.0222 0.2799
O ×1 at 0.2065 0.2070 0.2067
O ×1 at 0.2951 0.0503 0.8820
O ×1 at 0.0220 0.5973 0.7875
O ×1 at 0.5450 0.9722 0.1642
O ×1 at 0.9433 0.3420 0.1559
O ×1 at 0.9669 0.9269 0.0251
O ×1 at 0.1456 0.8436 0.2231
O ×1 at 0.7557 0.1185 0.9110
O ×1 at 0.8926 0.2125 0.8692
O ×1 at 0.4794 0.6060 0.5572
O ×1 at 0.3422 0.5695 0.6275
O ×1 at 0.4388 0.2344 0.4603
O ×1 at 0.7086 0.4972 0.3738
Volume 267.4 Å³ per formula unit, formation energy -540 kcal/mol

* * *

Mixtures of solids and their lowest-energy products at 0 K (computed, from a machine-learned potential)

As2Te3 + La2Te3 = 2 As + 2 LaTe3   -0.67 ± 0.4 eV
FeBr2 + EuBr3: no products of lower energy found
2 CeCl3 + 3 Sm = 2 Ce + 3 SmCl2   -2.99 ± 0.2 eV
Co2S3 + SnS2: no products of lower energy found

* * *

2 Re2O7 + 2 MnO2 ⟶ O2 + 2 MnRe2O8   -0.24 ± 0.5 eV
OsBr4 + HoBr3: no products of lower energy found
Nd2Se3 + Ru: no products of lower energy found
Tm2S3 + Sn: no products of lower energy found
BeO + K: no products of lower energy found
Ho2Te3 + K2Te: no products of lower energy found